== Input ==
~~~
## Relaxed crystal structures (calculated, ±0.7 kcal/mol per atom)

Zn2TaSbO6
Space group P2_1 (No. 4), 20 atoms in the conventional cell
Cell: a = 5.187 Å, b = 9.250 Å, c = 5.238 Å, β = 94.58 °
Ta ×2 at 0.4731 0.4624 0.5437; neighbours 5 O at 1.84–2.23 Å
Zn ×2 at 0.5181 0.7203 0.9827; neighbours 4 O at 1.93–2.16 Å
Zn ×2 at 0.0318 0.7383 0.4632; neighbours 5 O at 2.01–2.32 Å
Sb ×2 at 0.0569 0.5140 0.0156; neighbours 3 O at 1.94–2.08 Å
O ×2 at 0.5164 0.4152 0.8944; neighbours 1 Ta at 1.88 Å, 1 Zn at 1.93 Å
O ×2 at 0.7576 0.1263 0.2611; neighbours 2 Zn at 2.02 Å, 1 Sb at 2.08 Å, 1 Ta at 2.23 Å
O ×2 at 0.8173 0.4413 0.4854; neighbours 1 Ta at 1.85 Å, 1 Zn at 2.04 Å
O ×2 at 0.1302 0.1845 0.8861; neighbours 2 Zn at 1.93–2.01 Å, 1 Sb at 1.94 Å
O ×2 at 0.6700 0.0985 0.7331; neighbours 1 Sb at 2.01 Å, 1 Ta at 2.02 Å, 2 Zn at 2.16–2.32 Å
O ×2 at 0.6856 0.7993 0.5953; neighbours 1 Ta at 1.84 Å, 1 Zn at 2.05 Å
Volume 125.3 Å³ per formula unit, formation energy -477 kcal/mol

TbSbO4
Space group P2_1/c (No. 14), 24 atoms in the conventional cell
Cell: a = 7.547 Å, b = 5.356 Å, c = 7.477 Å, β = 99.05 °
Tb ×4 at 0.1469 0.2743 0.3934; neighbours 8 O at 2.23–2.84 Å
Sb ×4 at 0.6629 0.2306 0.8054; neighbours 6 O at 1.93–2.01 Å
O ×4 at 0.4348 0.0927 0.3056; neighbours 2 Sb at 1.96–2.01 Å, 1 Tb at 2.56 Å
O ×4 at 0.3323 0.6259 0.4407; neighbours 2 Sb at 1.97–2.00 Å, 1 Tb at 2.34 Å
O ×4 at 0.8839 0.0215 0.8269; neighbours 1 Sb at 1.99 Å, 3 Tb at 2.25–2.52 Å
O ×4 at 0.1749 0.4951 0.1232; neighbours 1 Sb at 1.93 Å, 3 Tb at 2.23–2.84 Å
Volume 74.6 Å³ per formula unit, formation energy -373 kcal/mol

Tb3SbO7
Space group Cmcm (No. 63), 44 atoms in the conventional cell
Cell: a = 10.543 Å, b = 7.330 Å, c = 7.460 Å
Tb ×8 at 0.7292 0.2871 0.2500; neighbours 7 O at 2.21–2.59 Å
Tb ×4 at 0.5000 0.0000 0.0000; neighbours 8 O at 2.33–2.65 Å
Sb ×4 at 0.5000 0.5000 0.5000; neighbours 6 O at 1.96 Å
O ×8 at 0.8678 0.4808 0.7500; neighbours 4 Tb at 2.21–2.33 Å
O ×16 at 0.6284 0.3095 0.5340; neighbours 1 Sb at 1.96 Å, 3 Tb at 2.31–2.65 Å
O ×4 at 0.5000 0.5852 0.7500; neighbours 2 Sb at 1.97 Å, 2 Tb at 2.59 Å
Volume 144.1 Å³ per formula unit, formation energy -830 kcal/mol

Tb2SbO2
Space group I4/mmm (No. 139), 10 atoms in the conventional cell
Cell: a = 3.837 Å, c = 13.046 Å
Tb ×4 at 0.5000 0.5000 0.8377; neighbours 4 O at 2.23 Å, 4 Sb at 3.44 Å
Sb ×2 at 0.5000 0.5000 0.5000; neighbours 8 Tb at 3.44 Å
O ×4 at 0.5000 0.0000 0.7500; neighbours 4 Tb at 2.23 Å
Volume 96.0 Å³ per formula unit, formation energy -343 kcal/mol

Tb3Sb5O12
Space group I-43m (No. 217), 80 atoms in the conventional cell
Cell: a = 10.763 Å
Tb ×12 at 0.0000 0.5000 0.2500; neighbours 8 O at 2.25–2.59 Å
Sb ×8 at 0.7427 0.2573 0.2573; neighbours 3 O at 2.00 Å
Sb ×12 at 0.0000 0.0000 0.7196; neighbours 4 O at 1.95–2.21 Å
O ×24 at 0.0995 0.6056 0.9005; neighbours 1 Sb at 1.95 Å, 2 Tb at 2.25 Å
O ×24 at 0.8609 0.3382 0.1391; neighbours 2 Sb at 2.00–2.21 Å, 2 Tb at 2.59 Å
Volume 311.7 Å³ per formula unit, formation energy -1139 kcal/mol

TbSbO4
Space group P-1 (No. 2), 24 atoms in the conventional cell
Cell: a = 5.359 Å, b = 7.477 Å, c = 7.550 Å, α = 80.86 °, β = 88.87 °, γ = 89.83 °
Tb ×2 at 0.7316 0.6080 0.1400; neighbours 8 O at 2.25–2.70 Å
Tb ×2 at 0.7811 0.1051 0.1544; neighbours 8 O at 2.21–3.00 Å
Sb ×2 at 0.7650 0.1958 0.6631; neighbours 6 O at 1.93–2.01 Å
Sb ×2 at 0.2734 0.3059 0.3370; neighbours 6 O at 1.94–2.01 Å
O ×2 at 0.9104 0.6937 0.4357; neighbours 2 Sb at 1.96–2.01 Å, 1 Tb at 2.62 Å
~~~

== To do ==
Keep only the lines before this with "Relaxed".

== Result ==
## Relaxed crystal structures (calculated, ±0.7 kcal/mol per atom)